Paying it forward, making a difference one cupcake at a time!

The expression “pay it forward” is used to describe the concept of asking that a good turn be repaid by having it done to others instead.  In celebration of our 1 Year Anniversary, we intend to do just that!  From April 4th through April 8th, we will be collecting monetary and food donations to help the First Baptist Church of Berlin replenish their food pantry. When you donate, we will happily satisfy your “Sweet Tooth” with a FREE, all natural dessert.

My first experience with the term “pay it forward” was watching the film Pay It Forward which was an adaptation of the novel written by Catherine Ryan Hyde.  In the book and the movie it is described as the obligation to do three good deeds for others in repayment of a good deed that one receives.  In this way, the need to help others then spreads through society and the movement, in turn, makes the world a better place.

Courtesy of WIKI…

-- a data listing --
~~~
## Geometry, computed (gas phase, Å, at the energy minimum)

43
C14H20N6O3
C 1.335 -0.214 1.451
H 2.912 1.022 4.903
C -1.564 0.177 -1.663
H -4.058 0.911 -2.259
N -0.693 -1.645 1.168
C -1.319 -0.961 0.146
H 0.815 2.064 4.027
C -0.241 -1.023 -5.852
H 4.266 -0.413 3.351
C 0.479 -1.391 1.871
C -1.398 -1.637 -5.452
N -0.560 1.305 1.822
C 1.184 1.125 3.614
C 0.857 1.089 2.127
C 0.060 -0.001 -4.903
H -0.578 1.570 -2.772
H 2.741 -1.171 3.790
N -4.032 0.101 -1.659
C 3.182 -0.338 3.246
H 3.202 1.815 3.365
C -0.940 -0.032 -3.966
H 3.385 0.297 1.206
H -4.734 0.152 -0.938
H 0.655 0.308 4.115
O 0.744 -2.116 2.808
H 1.222 -0.082 0.379
H 3.114 -1.428 1.381
C -2.768 -0.133 -1.135
C 2.819 -0.453 1.767
N -1.824 -1.014 -4.299
O -0.597 -0.423 -0.833
H -1.947 -2.459 -5.872
H 0.339 -1.283 -6.720
H -1.291 3.016 1.483
H 0.906 0.664 -4.903
O -0.889 2.637 2.266
H -2.655 -1.232 -3.778
H -1.110 0.720 2.449
N -2.606 -0.857 0.033
C 2.684 0.974 3.838
H -1.281 -2.331 1.617
H 1.390 1.904 1.630
N -1.205 0.785 -2.848

Structure: Nc1nc(NC(=O)[C@@H]2CCCC[C@@H]2NO)oc1Nc1ccc[nH]1

43
C14H20N6O3
H 0.114 -3.793 4.203
H -3.506 -1.470 0.167
N 0.061 0.801 0.159
C 0.788 0.060 -0.618
H 1.951 1.550 -3.680
H 3.360 3.008 -1.203
H -0.224 -1.089 1.571
C -0.441 -2.101 1.231
C 1.759 4.565 -4.695
H -0.185 -2.073 4.005
N 0.088 3.133 0.738
N 0.725 -1.286 -0.854
C -1.875 -3.305 3.511
H -3.627 -2.480 2.538
C 1.705 3.221 -4.967
H 1.146 -1.595 -1.717
H -1.714 0.398 0.658
C 2.017 4.710 -3.304
H 1.512 2.695 -5.884
N 2.384 3.037 -1.455
O 1.737 0.702 -1.303
O -2.542 -0.003 0.969
C 0.086 -2.319 -0.169
N 1.941 2.546 -3.798
C 0.229 -3.115 2.166
H -2.166 -3.246 0.719
H 2.110 5.624 -2.744
O 0.042 -3.402 -0.712
C -1.962 -2.286 1.204
H 0.093 -4.114 1.746
H 1.617 5.356 -5.410
C 2.123 3.447 -2.779
C 1.596 2.058 -0.896
H 1.303 -2.925 2.201
C -0.373 -3.056 3.563
H -0.900 3.054 0.919
N -2.521 -1.275 0.301
C 0.582 2.080 -0.006
H -2.057 -4.315 3.130
C -2.555 -2.282 2.608
H -2.305 -3.261 4.512
H -2.441 -1.283 3.030
H 0.326 4.031 0.347

Structure: Nc1nc(NC(=O)[C@@H]2CCCC[C@H]2NO)oc1Nc1ccc[nH]1

35
C9H20BN3O2
C 0.813 -0.133 1.145
C 0.019 1.014 -0.945
H -0.455 -2.423 -3.309
H 1.329 0.062 2.093
N -1.550 2.017 1.346
C 0.632 1.224 0.435
H -2.966 -1.039 3.353
H -1.980 2.670 1.987
H 1.645 1.623 0.292
H -0.155 1.978 -1.433
H 2.121 -1.607 -1.722
C 1.745 -1.004 0.298
C -0.555 -1.607 -2.590
B -1.262 -0.628 2.544
C 0.916 0.158 -1.836
N 0.057 -1.934 -1.288
C -0.116 2.281 1.246
H -0.495 0.395 -3.496
H -0.777 -1.336 0.634
H 0.106 3.261 0.802
H 1.812 0.724 -2.096
O -2.516 -1.189 2.522
H -1.999 2.145 0.450
O -0.879 0.020 3.704
C 0.183 -0.348 -3.080
H 1.836 -1.988 0.763
H 0.230 -2.924 -1.191
H -1.620 -1.420 -2.453
H -0.954 0.529 -0.831
C 1.296 -1.155 -1.152
N -0.416 -0.837 1.434
H 0.287 2.304 2.262
H 0.905 -0.611 -3.853
H 0.023 0.333 3.678
H 2.741 -0.554 0.291

Structure: NC[C@@H]1C[C@@H]2CCN[C@@H]2C[C@@H]1NB(O)O

35
C9H20BN3O2
H 3.882 -1.031 1.122
H -1.508 3.249 -1.224
C -1.123 2.110 0.433
H -0.632 -2.526 -0.024
H -0.764 -0.286 -0.993
H 3.174 -0.231 -1.681
H 1.829 -0.346 2.149
N -1.063 2.365 -1.014
C 1.845 -0.321 1.058
C -0.270 -1.672 0.553
H 3.747 0.600 0.472
H 1.698 -2.463 -1.343
C -0.414 0.814 0.807
H -2.353 1.154 -1.677
C 1.246 -1.600 0.477
O -4.684 -0.675 -0.481
H 1.663 -2.455 1.030
B -3.416 -0.177 -0.684
H -0.585 0.664 1.880
N -2.409 -0.574 0.233
O -3.197 0.667 -1.735
H -0.687 2.926 1.019
H -2.176 2.034 0.705
H -0.102 2.449 -1.320
C 1.091 0.909 0.562
H -2.684 -1.179 0.988
C -0.978 -0.410 0.071
H -5.293 -0.294 -1.114
~~~

The idea of the book and movie has been championed in real life by the Pay It Forward Foundation. The Foundation focuses on bringing the idea of paying it forward to school age children, parents, and educators. The simple idea of doing good works for others to repay the good that has happened to you is one that can easily be conveyed to children and encourages them to be socially aware and take a role in making the world a better place.[citation needed] The main character of the book was a 12-year-old child, thus giving other children someone they can relate to.

We are a small business and “giving product away” is an expense, but we are committed to this community and making a positive difference here.  There are so many people struggling in this economy, the need for assistance in and surrounding this community is greater than ever.   Imagine, if each of us performs three good deeds to help another, no matter how small, and those people perform three good deeds and then those people perform three good deeds and so on.   What an impact it would make…whose life might be changed…how this world could be different?

Unrelated to the page above, a data listing:
____________
## Tautomeric equilibria (computed, isolated molecules, 298.15 K, from a machine-learned potential, ±1.7 kJ/mol)

{"tautomer_a": "O=NCC1C2CCCC21", "tautomer_b": "ON=CC1C2CCCC12", "delta_h_a_to_b_kj_per_mol": -69, "delta_g_a_to_b_kj_per_mol": -68, "b_at_equilibrium": ">99"}


Enthalpies of isomers (calculated, gas phase, 298.15 K):

**C14H18N4O2S2 (±0.014 eV)**

isomer                                             enthalpy above the lowest of these (eV)
O=S(=O)(c1ccnnn1)[C@@H]1CCC[C@H](SCc2ccc[nH]2)C1   0.000
O=S(=O)(c1ccnnn1)[C@@H]1CCC[C@@H](SCc2ccc[nH]2)C1  0.018

**C8H11ClO3 (±0.02 eV)**

isomer                           enthalpy above the lowest of these (eV)
O=C(CCCl)OC(=O)CC1CC1            0.798
C=C(C)CC(=O)OC(=O)CCCl           0.367
CC(=O)O[C@@H]1CC[C@@H](CCl)C1=O  0.000
CC(=O)CCC(=O)/C=C(\O)CCl         0.355
C=CCCC(=O)OC(=O)CCCl             0.524

**C6H15N3OS (±0.02 eV)**

isomer                   enthalpy above the lowest of these (eV)
CSCNC(=O)NCN(C)C         0.000
CSCNC(=O)[C@@H](N)N(C)C  0.184
CS[C@@H](N)C(=O)NCN(C)C  0.333

**C12H13NO3 (±0.011 eV)**

isomer                                        enthalpy above the lowest of these (eV)
CO/C=C\[C@@H]1C[C@H]1c1ccc([N+](=O)[O-])cc1   0.066
CO/C=C\[C@@H]1C[C@@H]1c1ccc([N+](=O)[O-])cc1  0.049
CO/C=C/[C@@H]1C[C@@H]1c1ccc([N+](=O)[O-])cc1  0.029
CO/C=C/[C@@H]1C[C@H]1c1ccc([N+](=O)[O-])cc1   0.000


Calculated positions (Å), relaxed molecules. Atoms in the order of the SMILES, hydrogens last

# CS(=O)(=O)[C@H]1C(=O)OC[C@@H]1CF

Bonds of each atom but hydrogen, with their lengths:
C1: S2 1.758, H13 1.086, H14 1.087, H15 1.088
S2: C1 1.758, O3 1.435, O4 1.432, C5 1.789
O3: S2 1.435
O4: S2 1.432
C5: S2 1.789, C6 1.522, C10 1.529, H16 1.091
C6: C5 1.522, O7 1.196, O8 1.345
O7: C6 1.196
O8: C6 1.345, C9 1.435
C9: O8 1.435, C10 1.530, H17 1.086, H18 1.088
C10: C5 1.529, C9 1.530, C11 1.510, H19 1.092
C11: C10 1.510, F12 1.390, H20 1.087, H21 1.090
F12: C11 1.390

Double bonds: S2=O3, S2=O4, C6=O7

Angles: C1–S2–O3 109°, C1–S2–O4 109°, C1–S2–C5 105°, O3–S2–O4 120°, O3–S2–C5 106°, O4–S2–C5 107°, S2–C5–C6 113°, S2–C5–C10 110°, C6–C5–C10 104°, C5–C6–O7 127°, C5–C6–O8 109°, O7–C6–O8 123°, C6–O8–C9 111°, O8–C9–C10 106°, C5–C10–C9 102°, C5–C10–C11 114°, C9–C10–C11 114°, C10–C11–F12 109°

atom,x (Å),y (Å),z (Å)
C1,2.814,0.578,-0.656
S2,1.642,-0.118,0.454
O3,1.644,0.642,1.671
O4,1.828,-1.537,0.504
C5,0.051,0.184,-0.307
C6,-0.126,-0.549,-1.629
O7,0.633,-0.573,-2.553
O8,-1.312,-1.183,-1.634
C9,-2.064,-0.886,-0.448
C10,-1.059,-0.372,0.585
C11,-1.640,0.639,1.545
F12,-2.103,1.737,0.830
H13,2.652,1.650,-0.711
H14,2.699,0.102,-1.626
H15,3.786,0.360,-0.219
H16,-0.049,1.258,-0.468
H17,-2.560,-1.801,-0.139
H18,-2.804,-0.127,-0.694
H19,-0.666,-1.213,1.160
H20,-0.883,0.986,2.243
H21,-2.487,0.220,2.089

# C=CC/C=C/C=C\C=C\CC(C)=O

Bonds of each atom but hydrogen, with their lengths:
C1: C2 1.333, H14 1.080, H15 1.081
C2: C1 1.333, C3 1.501, H16 1.085
C3: C2 1.501, C4 1.499, H17 1.093, H18 1.093
C4: C3 1.499, C5 1.342, H19 1.086
C5: C4 1.342, C6 1.450, H20 1.084
C6: C5 1.450, C7 1.349, H21 1.085
C7: C6 1.349, C8 1.449, H22 1.084
C8: C7 1.449, C9 1.341, H23 1.084
C9: C8 1.341, C10 1.490, H24 1.082
C10: C9 1.490, C11 1.520, H25 1.097, H26 1.092
C11: C10 1.520, C12 1.507, O13 1.210
C12: C11 1.507, H27 1.090, H28 1.085, H29 1.091
O13: C11 1.210

Double bonds: C1=C2, C4=C5, C6=C7, C8=C9, C11=O13
____________

We have been given so much by this community.  The best part of owning this business has been meeting the locals, servicing our customers and this great community.  We mean it when we say that “We have the best customers on the planet in the greatest little seaside town”.   Everyone has been so helpful, welcoming and supportive.   “Paying it forward“, even if it’s one cupcake at a time, is just our way of saying Thank You and encouraging positive change in the community that we share!